You might already know her as Natalie on the web series Lavender Collective, but she is also a talented singer and songwriter. Dior Williams is a rising star that you need to familiarize yourself with. I had the pleasure of sitting down with her and asking her a few questions.

Dior Williams and Ashley Obinwanne
- In a few words, describe the type of music that you make
The music I make is chill, smooth, and oftentimes complex. To sum it up, dope.
- Describe your writing/ creative process
My writing process varies. Sometimes, I wake up with melodies or words in my head, and at times, I’ll hear a track and hear something to build upon. I’ve also dreamt of melodies and words…I’m working on a way to capture that.
- Do you get inspired when you get upset or heartbroken?
I definitely get inspired when I’m heartbroken and upset. Those are usually the songs that I keep for my personal collection, but every now and then I’ll let a few people listen to them.
- Who are some of your favorite female musicians?
Some of my favorite female musicians are Brandy, Lauryn Hill (I’m a little old school), and Alessia Cara because of her jam “Here.” That shit goes so hard!
- I hear that you enjoy cooking. What’s your favorite thing to make?
Yes! I looooove cooking! My favorite thing to make would have to be collard greens. Salmon is up there as well, but I could eat my greens literally 5 out of 7 days of the week!
<<<
Geometry (computed, isolated molecules, Å, at the energy minimum)

**NC#CO[C@@H](Cc1c[nH]nn1)/N=C\c1ccccc1, C13H13N5O**

32
C13H13N5O
C 2.200 0.370 -0.405
H -0.569 4.229 -3.347
H 1.067 1.275 4.751
O -0.574 -0.050 -2.403
H -2.010 4.097 -2.540
N 1.527 -0.067 -1.397
H -4.379 -3.067 -0.639
C 1.283 1.074 3.712
H 0.016 -0.659 3.612
C 1.834 0.554 1.018
N -1.050 3.795 -2.576
N -3.399 -2.878 -0.532
C 2.167 1.891 3.013
C -0.907 2.439 -2.544
C 0.036 -1.980 -1.199
C 0.161 -0.464 -1.231
C -1.321 -2.407 -0.766
H -2.742 -2.364 -2.500
C -0.738 1.250 -2.479
H 0.772 -2.386 -0.508
C 0.960 -0.270 1.734
H 3.210 0.699 -0.643
C 2.449 1.622 1.682
H 2.640 2.728 3.505
C -2.494 -2.518 -1.467
H 0.498 -1.134 1.280
H 0.277 -2.346 -2.196
C 0.690 -0.008 3.073
N -2.843 -2.985 0.681
H -0.327 0.005 -0.372
H 3.145 2.249 1.139
N -1.580 -2.696 0.543

Rotational constants (GHz): 0.396, 0.286, 0.200

**C=C[C@@H](Cl)CC[S@@](C)=O, C6H11ClOS**

20
C6H11ClOS
C 1.200 0.399 0.650
H -0.951 0.019 -2.078
C 2.558 -0.121 0.977
H 0.497 0.137 1.438
H 2.011 -1.176 2.715
H -0.727 1.492 -1.092
H 1.428 0.201 -1.470
C -3.335 0.340 -0.854
Cl 1.258 2.207 0.651
H 3.790 -1.286 2.223
H -3.323 -0.136 -1.832
H 3.352 0.156 0.294
H -3.309 1.425 -0.940
C 0.710 -0.094 -0.703
H -4.215 0.031 -0.297
C -0.672 0.403 -1.096
C 2.800 -0.901 2.028
H 0.694 -1.186 -0.663
S -1.904 -0.216 0.073
O -1.863 -1.696 -0.026

Rotational constants (GHz): 1.858, 0.648, 0.538
>>>
The text goes on here.
- What’s your idea of a perfect date?
My idea of a perfect date begins with eating, naturally, and then maybe some light day drinking. Then, a spa session, along with a massage. Next, assuming the weather is nice—because otherwise, we would be on the couch—go explore somewhere we’ve never been before, or somewhere that we’ve never experienced together. After that, it would be time to get dressed and hit the restaurant, where our reservations have been made in advance. Eat some bomb food, have somebody randomly pay for that bomb food…then hit the beach and maybe share a brownie, walk the shore exchanging life stories, and discussing life goals and ideas and random things like how a giant metal vessel can literally fly in the sky and why small dogs are a better look than big dogs and how people can live life and not eat bacon. You know, important things. Wait, that was a whole day… Hit up a hot wing spot, catch a movie, grab some wine, and head back to the crib.
7. Do you intend to continue acting, or is music your main focus?
I definitely intend to continue acting. My hope is that acting would take the pressure off of monetizing my music, and allow me to support my art, while keeping its integrity intact. I know that major radio play is a main goal, but the thought of making “mainstream” music, which I feel is oftentimes terrible and lacking content, just to make money, is very disheartening to me. If acting can help me avoid that BS, then I’m all for it. I think I would much rather be a food critic to supplement my income, though.
**Conformers of O=C(O)C(=O)CCC(=O)C(F)F, computed (isolated molecules, atoms numbered as in the SMILES, hydrogens last, ±0.004 eV)**

conformer	shape	relative energy (eV)
1	O1-C2-O3-H13 -179°; O1-C2-C4-O5 177°; C2-C4-C6-C7 -170°; C4-C6-C7-C8 67°; C6-C7-C8-O9 1°; hydrogen bond O3-H···O5 2.03 Å	0.000
2	O1-C2-O3-H13 -180°; O1-C2-C4-O5 179°; C2-C4-C6-C7 -179°; C4-C6-C7-C8 178°; C6-C7-C8-O9 -1°; hydrogen bond O3-H···O5 2.03 Å	0.057
3	O1-C2-O3-H13 180°; O1-C2-C4-O5 -179°; C2-C4-C6-C7 -71°; C4-C6-C7-C8 177°; C6-C7-C8-O9 -8°; hydrogen bond O3-H···O5 2.02 Å	0.086
8. What was your favorite part about being on Lavender Collective?
My favorite part of being on Lavender Collective was acting out a cool script that touched on issues that happen in everyday life. When Erika’s character mentioned her father asking when she was going to settle down with a nice man, I was thinking to myself that I was so glad that my parents have mostly grown out of the phase, but that I had definitely been there time and time again. I love how relatable the script is for so many women. [The episode she’s talking about is the fifth episode of season 2. It hasn’t aired yet].
9. You can act, and you can sing, but can you dance?
I dance when the lights go dim lol. That’s my specialty. Otherwise, I am not a dancer.
10. Do you have any new music out or anything that you’re working on?
I’m currently working on a four to five song project with a new producer. I also have an idea up my sleeve for a female duo that could be pretty damn hot if it comes to fruition! It’s in the works now, so stay tuned!!
Like what you’ve heard? Listen to some more of Dior’s music on SoundCloud

February 11, 2016 at 8:26 pm
After reading this I’m like…. BRB gotta go learn everything about collard greens and find a way to love salmon and then secure a loan cos that perfect date aint gonna pay for itself!
Unrelated to the text above, simulation data:
/*
**Conformers (computed, isolated molecules, atoms numbered as in the SMILES, hydrogens last, ±0.4 kJ/mol)**

O=[N+]([O-])[C@H]1CCC[C@@H]2CCC[C@H]2[C@H]1S(=O)(=O)[C@H]1CCCS1:

| conformer | shape | energy above the lowest (kJ/mol) |
| --- | --- | --- |
| 1 | O1-N2-C4-C5 7°; C12-C13-S14-O15 -20°; C13-S14-C17-C18 59° | 0.0 |
| 2 | O1-N2-C4-C5 -2°; C12-C13-S14-O15 -10°; C13-S14-C17-C18 -87° | 4.9 |
| 3 | O1-N2-C4-C5 -146°; C12-C13-S14-O15 55°; C13-S14-C17-C18 -175° | 7.1 |
| 4 | O1-N2-C4-C5 38°; C12-C13-S14-O15 80°; C13-S14-C17-C18 167° | 9.7 |
| 5 | O1-N2-C4-C5 -141°; C12-C13-S14-O15 -167°; C13-S14-C17-C18 85° | 11.8 |

CC(=O)c1nnc([C@H](CCN)c2cscn2)c(C)n1:

| conformer | shape | energy above the lowest (kJ/mol) |
| --- | --- | --- |
| 1 | C1-C2-C4-N5 4°; N6-C7-C8-C9 32°; C7-C8-C9-C10 180°; C8-C9-C10-N11 -54°; C9-C10-N11-H28 -160° | 0.0 |
| 2 | C1-C2-C4-N5 -2°; N6-C7-C8-C9 44°; C7-C8-C9-C10 57°; C8-C9-C10-N11 51°; C9-C10-N11-H28 -177° | 0.5 |
| 3 | C1-C2-C4-N5 -6°; N6-C7-C8-C9 -101°; C7-C8-C9-C10 165°; C8-C9-C10-N11 -60°; C9-C10-N11-H28 174° | 11.1 |
| 4 | C1-C2-C4-N5 177°; N6-C7-C8-C9 36°; C7-C8-C9-C10 64°; C8-C9-C10-N11 180°; C9-C10-N11-H28 -177° | 13.2 |
| 5 | C1-C2-C4-N5 6°; N6-C7-C8-C9 3°; C7-C8-C9-C10 -76°; C8-C9-C10-N11 175°; C9-C10-N11-H28 55° | 15.4 |

c1ccc(CNc2ccc3c(c2)nnc2cscc23)nc1:

| conformer | shape | energy above the lowest (kJ/mol) |
| --- | --- | --- |
| 1 | C3-C4-C5-N6 166°; C4-C5-N6-C7 164°; C5-N6-C7-C8 -165°; hydrogen bond N6-H···N20 2.13 Å | 0.0 |
| 2 | C3-C4-C5-N6 127°; C4-C5-N6-C7 -64°; C5-N6-C7-C8 159° | 2.8 |
| 3 | C3-C4-C5-N6 155°; C4-C5-N6-C7 166°; C5-N6-C7-C8 19°; hydrogen bond N6-H···N20 2.15 Å | 4.7 |
| 4 | C3-C4-C5-N6 -17°; C4-C5-N6-C7 -81°; C5-N6-C7-C8 16° | 5.4 |

N#C[C@](O)(CCF)c1ccc(N)cc1:

| conformer | shape | energy above the lowest (kJ/mol) |
| --- | --- | --- |
| 1 | C2-C3-O4-H15 -76°; C2-C3-C5-C6 53°; C3-C5-C6-F7 60°; C2-C3-C8-C9 43°; C10-C11-N12-H22 -157° | 0.0 |
| 2 | C2-C3-O4-H15 71°; C2-C3-C5-C6 60°; C3-C5-C6-F7 -179°; C2-C3-C8-C9 18°; C10-C11-N12-H22 -157° | 3.9 |
| 3 | C2-C3-O4-H15 70°; C2-C3-C5-C6 -62°; C3-C5-C6-F7 179°; C2-C3-C8-C9 -168°; C10-C11-N12-H22 26° | 5.1 |
| 4 | C2-C3-O4-H15 63°; C2-C3-C5-C6 180°; C3-C5-C6-F7 -179°; C2-C3-C8-C9 38°; C10-C11-N12-H22 -157° | 7.7 |
| 5 | C2-C3-O4-H15 64°; C2-C3-C5-C6 63°; C3-C5-C6-F7 -73°; C2-C3-C8-C9 22°; C10-C11-N12-H22 -156° | 8.4 |

CC/C=C(\O)Cc1ccc(C)cc1:

| conformer | shape | energy above the lowest (kJ/mol) |
| --- | --- | --- |
| 1 | C1-C2-C3-C4 123°; C3-C4-O5-H20 -160°; C3-C4-C6-C7 127°; C4-C6-C7-C8 -68° | 0.0 |
| 2 | C1-C2-C3-C4 -119°; C3-C4-O5-H20 160°; C3-C4-C6-C7 -126°; C4-C6-C7-C8 -115° | 0.1 |
| 3 | C1-C2-C3-C4 115°; C3-C4-O5-H20 161°; C3-C4-C6-C7 -126°; C4-C6-C7-C8 60° | 0.6 |
| 4 | C1-C2-C3-C4 -106°; C3-C4-O5-H20 0°; C3-C4-C6-C7 -1°; C4-C6-C7-C8 -89° | 1.1 |
| 5 | C1-C2-C3-C4 105°; C3-C4-O5-H20 -3°; C3-C4-C6-C7 112°; C4-C6-C7-C8 -75° | 3.3 |

CC[C@H]1Nc2[nH]c(O)nc2[C@H]2C[C@H](N)CN[C@@]2(/C=N\O)S1:

| conformer | shape | energy above the lowest (kJ/mol) |
| --- | --- | --- |
| 1 | C1-C2-C3-N4 64°; N6-C7-O8-H30 180°; C12-C13-N14-H35 172°; N16-C17-C18-N19 -56°; C18-N19-O20-H41 -179°; C10 on C11 equatorial; N14 on C13 axial; C18 on C17 equatorial; S21 on C17 axial; hydrogen bond N16-H···O20 2.10 Å | 0.0 |
| 2 | C1-C2-C3-N4 170°; N6-C7-O8-H30 180°; C12-C13-N14-H35 58°; N16-C17-C18-N19 -56°; C18-N19-O20-H41 -180°; C10 on C11 equatorial; N14 on C13 axial; C18 on C17 equatorial; S21 on C17 axial; hydrogen bond N16-H···O20 2.10 Å | 0.4 |
*/
(end of the data)
Also I hope that female duet comes together because I would love to hear it!
February 19, 2016 at 10:48 pm
I knew Dior when we we’re kids. I’ve always had a mad crush on her. She’s always been beautiful to me. She’s the reason I’m so open about who I am.